Written by Sis. Renee Edwards
“To every thing there is a season, and a time to every purpose under the heaven””
As the sun sets, the world turns and the tides ebb and flow, so are the seasons of change etched into the cosmic design of God’s grand masterpiece. There is something that’s mystifyingly special about seasons. Whether it's defined as the four periods of which a year is divided or the phases of life that transition to different stages, occurrences, and changes, there is no doubt that all are intentional and God’s influence should be acknowledged.
Just as the seasons change where the leaves move from green to red and the wind from warm to cool, so do we embark on transitional journeys that takes us through different changes in life. Our lives are similar to changing seasons. Sometimes we go through a barren winter where the nights seem longer and darkness seem to be our only source. The silence is deafening and in this season of hibernation, life seems purposeless and lonely. These are the times of lack, suffering and waiting. It is in this season that we either become introspective and build a closer relationship with God or get disconnected and throw in the towel. The instabilities in our lives are natural like that of Winter and facing them is inevitable.
[simulation data, not part of this text]
=====
Geometry, calculated (isolated molecules, Å, at the energy minimum)

53
C20H29NO3
C -0.5519 0.0803 0.2829
H -1.9200 -1.8900 1.3772
C 2.5570 -0.4622 1.4575
H 4.0565 -1.7009 -1.4017
O -0.7368 1.3642 2.2608
H -3.4914 2.6382 -3.0839
H 2.1479 1.7396 -0.6464
C 0.3498 -3.9332 0.8233
C 0.1780 -0.1568 -1.0622
N -2.0000 -0.2116 0.1619
H -0.0820 2.0144 -1.7382
H 0.3728 0.8342 -2.9823
H -0.7864 2.2205 0.3697
H -5.1019 3.7392 -1.5533
H -2.4472 -0.4432 2.2444
H -0.1856 -0.6912 0.9544
H 3.0797 -1.1542 2.1239
C -3.5620 2.3233 -2.0519
C -2.7597 1.2843 -1.5990
H 1.0463 -4.6730 1.2300
H 1.5461 -0.3801 1.8503
C -2.5100 -0.9791 1.2950
C -4.5630 2.5044 0.1201
H 4.3703 -0.1286 -0.6586
H 1.8643 -1.0054 -1.9314
C -4.4697 2.9393 -1.1957
H -3.8168 1.1661 1.6167
C -0.2695 1.4272 0.9157
H -0.5608 -3.9424 1.4165
C -3.7480 1.4765 0.5849
C 4.0012 -1.1353 -0.4704
H 4.6625 -1.6067 0.2583
H 2.8779 -3.1226 0.7198
C 2.1080 -2.5463 0.1873
C 3.2194 0.8374 1.5624
C 2.5609 -1.0945 0.0483
C -2.8348 0.8563 -0.2700
H -1.3559 -1.2506 -1.3236
C 0.4794 1.1035 -1.9325
C 1.7208 -0.3970 -1.0321
H 4.2667 2.8373 1.7781
H 1.9911 -2.9807 -0.8131
H -3.5457 -1.2523 1.1005
H -2.0863 0.7832 -2.2792
H 2.7103 1.2235 -2.2372
O 0.8899 -2.6338 0.8934
O -0.4742 -1.2097 -1.7322
H 0.8011 1.6359 0.8969
C 1.9510 1.0656 -1.4742
H -0.5704 2.2132 2.6730
H 0.1119 -4.1984 -0.2105
H -5.2663 2.9707 0.7961
C 3.7752 1.9014 1.6802
SMILES: C#CC[C@@](C)(COC)[C@@H]1CC[C@]1(O)[C@@H](CO)N(C)c1ccccc1

36
C12H19NO3S
C -0.0230 0.7616 -0.3102
H 1.7886 -0.1534 -1.0692
H 0.4094 -1.2408 -1.0151
H -1.7358 -0.8589 -2.8452
O -0.2536 -0.9781 1.3211
H 2.7137 -0.1697 3.4539
C 0.2180 0.3591 1.1530
H -0.7790 -0.6803 3.2754
C 1.6960 -0.0876 3.0819
C -0.8402 -1.0926 -3.4098
O -1.7653 -2.6975 -1.4460
H -1.9265 -0.2560 -0.4548
C 0.0054 3.1889 0.3592
H 0.3775 -2.9088 -3.8184
H 1.1331 0.5809 3.7457
H -0.8176 4.7455 1.7879
C 0.7133 -0.2186 -1.2356
H -1.0317 -0.9317 -4.4703
H 1.6229 2.1680 -0.4800
H -2.0342 1.4165 0.1221
C -0.3933 -2.4961 -3.1806
H 0.2915 2.4607 -1.5805
C -0.4308 4.0114 1.1256
N -0.7793 -3.2864 -2.2549
C 1.6537 0.4436 1.6577
S 0.5002 0.0682 -3.0142
C -0.1764 -1.3686 2.6633
H 2.0022 1.4773 1.6470
C 0.5332 2.1778 -0.5544
H -0.5599 -2.3817 2.7266
H -1.9006 -3.3694 -0.7745
C -1.5266 0.7486 -0.5741
H -1.7335 1.0976 -1.5859
H 2.3126 -0.1595 1.0327
O 1.1351 -1.3906 3.1430
H -0.3988 1.0208 1.7778
SMILES: C#CC[C@@](C)(CSC/C=N\O)[C@@H]1CCOCO1

36
C12H19NO3S
H -0.1605 -2.4259 0.0963
C -1.0454 0.1625 0.6718
H 2.2256 -3.0030 0.0268
C -0.8042 2.7209 2.6209
O 1.7562 -0.3731 -1.7244
H 1.4880 -0.5941 0.3001
H -1.4968 -0.8250 0.6104
H -0.7578 3.6696 2.1012
H -0.3560 0.3893 -2.7105
O 2.4687 -2.5755 -1.9743
C -2.0841 -0.5342 -1.9531
C 0.8958 -0.6739 -0.6264
S -2.4169 1.3407 0.8892
C -1.0272 0.4712 -1.8549
C -0.1775 0.4267 -0.5653
H 3.4624 -0.9518 -2.6127
C 2.8486 -1.2484 -1.7688
H 1.2186 1.7683 0.4122
N 0.2925 2.3907 3.1846
C 1.6441 -3.0134 -0.9047
H 3.4110 -1.1693 -0.8258
C -2.0709 1.9381 2.5687
H 1.0677 1.0574 4.2229
O 0.1991 1.1384 3.8234
H 1.3655 -4.0398 -1.1277
H -2.9139 2.5867 2.8054
H 1.1214 1.9712 -1.3406
C 0.5416 1.7693 -0.4430
C 0.4244 -2.1159 -0.7704
H -0.1838 2.5696 -0.3036
H -2.0579 1.1078 3.2669
H -0.1988 -2.2150 -1.6571
H -1.4988 1.4543 -1.9094
H -3.7708 -2.0441 -2.0811
C -2.9811 -1.3378 -2.0173
H -0.4288 0.2075 1.5704
SMILES: C#CC[C@@](C)(CSC/C=N\O)[C@H]1CCOCO1

29
C10H14FNO2S
H -0.0611 -3.4998 -1.0478
O -2.5239 -2.5303 1.6373
C -1.7106 -1.7134 1.9814
H -2.7332 2.5149 -3.0176
C 0.6938 1.8262 -1.7264
S 0.5595 -1.2305 -1.2231
=====
Each season of change adds to character development. We learn to adapt, survive, accommodate as well appreciate. Whether it’s the hope and optimism that we feel when we see a rainbow after a rainfall or the happiness and excitement that comes with sunshine in the summer, there are undoubtedly hidden pockets of wisdom tucked away in each gust of wind.
Unrelated to the article above, numbers from a calculation:
<<<
## Electron affinities of radicals, computed (gas phase, 298.15 K, ±0.018 eV)

radical: anion; electron affinity (eV)
O=C1NC[C]1F: O=C1NC[C-]1F; 1.729
[O]C(O)CBr: [O-]C(O)CBr; 2.964
O=C1[N]CC1F: O=C1[N-]CC1F; 3.091

-----

Effects of one substituent (computed, isolated molecules, 298.15 K, ±0.02 eV):

**Bond dissociation enthalpy**

substituent: molecule, product, bond dissociation enthalpy (eV)
methoxycarbonyl: CCC(N)C(=O)NCC(=O)OC, CC[CH]C(=O)NCC(=O)OC + [NH2], 3.555
hydroxy: CCC(N)C(=O)NCO, CC[CH]C(=O)NCO + [NH2], 3.562
chloro: CCC(N)C(=O)NCCl, CC[CH]C(=O)NCCl + [NH2], 3.579
cyclopropyl: CCC(N)C(=O)NCC1CC1, CC[CH]C(=O)NCC1CC1 + [NH2], 3.595
aminomethyl: CCC(N)C(=O)NCCN, CC[CH]C(=O)NCCN + [NH2], 3.598
nitro: CCC(N)C(=O)NC[N+](=O)[O-], CC[CH]C(=O)NC[N+](=O)[O-] + [NH2], 3.599
carbamoyl: CCC(N)C(=O)NCC(N)=O, CC[CH]C(=O)NCC(N)=O + [NH2], 3.600
amino: CCC(N)C(=O)NCN, CC[CH]C(=O)NCN + [NH2], 3.634

**Deprotonation enthalpy**

substituent: molecule, product, deprotonation enthalpy (eV)
methylthio: COC(O)(CCF)SC, COC([O-])(CCF)SC, 14.838
4-nitrophenyl: COC(O)(CCF)c1ccc([N+](=O)[O-])cc1, COC([O-])(CCF)c1ccc([N+](=O)[O-])cc1, 14.895
4-(trifluoromethyl)phenyl: COC(O)(CCF)c1ccc(C(F)(F)F)cc1, COC([O-])(CCF)c1ccc(C(F)(F)F)cc1, 15.030
methoxy: COC(O)(CCF)OC, COC([O-])(CCF)OC, 15.164
fluoromethyl: COC(O)(CF)CCF, COC([O-])(CF)CCF, 15.354
H: COC(O)CCF, COC([O-])CCF, 15.601

**Proton affinity**

substituent: molecule, product, proton affinity (eV)
bromo: CC(=O)C(=O)CBr, CC(=O)C(=[OH+])CBr, 8.057
4-cyanophenyl: CC(=O)C(=O)Cc1ccc(C#N)cc1, CC(=O)C(=[OH+])Cc1ccc(C#N)cc1, 8.125
propargyl: C#CCCC(=O)C(C)=O, C#CCCC(=[OH+])C(C)=O, 8.266
phenoxy: CC(=O)C(=O)COc1ccccc1, CC(=O)C(=[OH+])COc1ccccc1, 8.315
formyl: CC(=O)C(=O)CC=O, CC(=O)C(=[OH+])CC=O, 8.342
isopropenyl: C=C(C)CC(=O)C(C)=O, C=C(C)CC(=[OH+])C(C)=O, 8.395
phenyl: CC(=O)C(=O)Cc1ccccc1, CC(=O)C(=[OH+])Cc1ccccc1, 8.476
trimethylsilyl: CC(=O)C(=O)C[Si](C)(C)C, CC(=O)C(=[OH+])C[Si](C)(C)C, 8.882
>>>
In the book of Genesis we read about the story of Joseph. We see how instrumental the actions of Joseph’s siblings were and how it allowed God to fulfill his covenant and his promise through a rejected but royal seed. Joseph’s season of winter was in that pit and it continued when he was bought as a slave and then thrown into prison. We then start to see a change in climate, a “projected meteorological shift” when he then found favor even while he was in prison. This shows us that God can cause you to thrive in a toxic environment to activate your season of change. Joseph was hated by his siblings, taken from his family and brought to a strange land not knowing that this was a catalyst to him being a lineage of royalty. Imagine being sold by your very own! Imagine feeding your enemies! What a blessing.
There is an old adage that states “Opportunity is often missed as it dressed in overalls and looks like work”. Many of us miss out on transitional seasons in our lives because we fail to capitalize on the opportunities presented. Joseph realized that his gift as a dreamer and interpreter was the route to his destiny. He could have adapted to his surroundings and become a casualty of his environment but even in his lowly estate, he had the courage to rise above the status quo and maintain his spiritual integrity. In Joseph’s story we see that just as Christ he was first humbled then exalted. Many of us as Christians go through seasons of tragedy, trauma and suffering. It is often in those moments that we are brought to our knees and are positioned to cry out to God in prayer.
(simulation data from elsewhere)
+++
**Electron affinities of radicals, calculated (isolated molecules, 298.15 K, machine-learned potential, ±2 kJ/mol)**

{"radical": "[NH]C1CCC1CC=NO", "anion": "[NH-]C1CCC1CC=NO", "electron_affinity_kj_per_mol": 109.5}
{"radical": "CSC=C[CH]C(N)=O", "anion": "CSC=C[CH-]C(N)=O", "electron_affinity_kj_per_mol": 167.0}
{"radical": "NC1CCC1CC=N[O]", "anion": "NC1CCC1CC=N[O-]", "electron_affinity_kj_per_mol": 172.8}
{"radical": "CC(=N)O[CH]C(=O)O", "anion": "CC(=N)O[CH-]C(=O)O", "electron_affinity_kj_per_mol": 182.4}
{"radical": "C#CCC(=O)N[CH]C=O", "anion": "C#CCC(=O)N[CH-]C=O", "electron_affinity_kj_per_mol": 187.8}
{"radical": "C#C[CH]C(=O)NCC=O", "anion": "C#C[CH-]C(=O)NCC=O", "electron_affinity_kj_per_mol": 210.6}
{"radical": "COOCC(O)CC[O]", "anion": "COOCC(O)CC[O-]", "electron_affinity_kj_per_mol": 257.0}
{"radical": "COOCC([O])CCO", "anion": "COOCC([O-])CCO", "electron_affinity_kj_per_mol": 281.1}
{"radical": "CSC=CCC([NH])=O", "anion": "CSC=CCC([NH-])=O", "electron_affinity_kj_per_mol": 288.8}
{"radical": "C#CCC(=O)[N]CC=O", "anion": "C#CCC(=O)[N-]CC=O", "electron_affinity_kj_per_mol": 323.5}
{"radical": "[C]#CCC(=O)NCC=O", "anion": "[C-]#CCC(=O)NCC=O", "electron_affinity_kj_per_mol": 350.5}
{"radical": "CC(=N)OCC([O])=O", "anion": "CC(=N)OCC(=O)[O-]", "electron_affinity_kj_per_mol": 359.7}


Reaction enthalpies from bond strengths, calculated (gas phase, 298.15 K, bond dissociation enthalpies in kJ/mol, machine-learned potential, ±1.8 kJ/mol)

CC(C)CN(C)C + [H][H] -> C + CCCN(C)C: ΔH -45.1 kJ/mol
  broken: C-C in CC(C)CN(C)C 368.7, H-H in [H][H] 435.4
  formed: C-H in C 438.0, C-H in CCCN(C)C 411.2

CC(C)S + CCl -> C + CC(C)(S)Cl: ΔH -26.0 kJ/mol
  broken: H-C in CC(C)S 388.2, C-Cl in CCl 349.7
  formed: H-C in C 438.0, C-Cl in CC(C)(S)Cl 325.9


Electron affinities of radicals, computed (isolated molecules, 298.15 K, ±0.019 eV):

| radical | anion | electron affinity (eV) |
| --- | --- | --- |
| CS(=O)(=O)[CH]BC1CO1 | CS(=O)(=O)[CH-]BC1CO1 | 3.464 |
| [CH2]S(=O)(=O)CBN | [CH2-]S(=O)(=O)CBN | 2.183 |
| CS(=O)(=O)[CH]BN | CS(=O)(=O)[CH-]BN | 2.638 |
| CS(=O)(=O)CB[NH] | CS(=O)(=O)CB[NH-] | 3.015 |
+++
Back to the piece.
Change can be scary. The fear of the unknown is gut wrenching. As we venture through this journey of life, always remember that God has equipped us with the tools that are required for each season. We have heard many times that “the waiting room is not a punishment”. Whilst waiting for the seasons to change, let us make the preparations for what is ahead trusting that our father in heaven will guide us through each passing seasons of change.